Across the US, gambling laws vary from state to state. Some states have banned gambling completely, while others permit gambling only in casinos and other places licensed by the state. Some states even have limits on the type of betting allowed. Some states allow only sports betting, while other states allow gamblers to wager on anything. There are also a few states that restrict the kinds of online gambling that can take place.
In the US, gambling has been regulated by state and federal law. Federal legislation generally sets the tone for gambling. While federal laws are not as specific as some other countries, they do limit the types of gambling that can be conducted. Some of the restrictions include:
The Wire Act of 1961 prohibits gambling across state lines. It is based on the theory that the US federal government has the power to regulate gambling, as the commerce clause of the US Constitution gives it that power. Several states have adopted exemptions for certain forms of betting, such as horse racing. However, most states have only allowed betting at licensed casinos. Other states, including Hawaii, have banned gambling entirely.
The United States has also used its Commerce Clause powers to regulate Indian reservations. However, the dormant Commerce Clause doctrine has prevented states from enforcing their gambling laws within their borders. In the past few years, the amount of gambling on Native American land has increased dramatically. This has prompted Congress to regulate the extent of gambling in these territories.
There is also a growing number of states that have legalized sports betting, a form of gambling that has been illegal in the US since the Professional and Amateur Sports Protection Act of 1992. In January of 2019, the US Supreme Court overturned the ban on sports betting in the United States. In the future, sports betting will be legal in New York.
In the past few years, many lawmakers have introduced bills to the US Congress that would regulate online gambling. One of these bills, HR 2046, was introduced by Representative Barney Frank in 2007. The bill, if passed, would require licensing of internet gambling facilities by the director of the Financial Crimes Enforcement Network. Another bill, introduced by Senators Bob Kyl and Jon Kyl, would have restricted the activities of Internet gambling companies.
The Department of Justice opined that the Wire Act only applied to other forms of online gaming, but the Department of Justice recently announced that the Wire Act applies to all forms of Internet gambling. The Department of Justice did not provide a clear explanation for why it decided to apply the Wire Act to all forms of Internet gambling. Some critics of the move argue that the move has no legal basis and that the federal government should not interfere in state-level online gambling.
The text is interrupted here by a table of results:
~~~
**Geometry and vibrations (computed, isolated molecules, Å, at the energy minimum)**

**Cc1cncc(NC(=O)c2cc(Cl)c(C(F)F)o2)c1, C12H9ClF2N2O2**

Vibrational wavenumbers, cm⁻¹: 19, 28, 34, 43, 50, 70, 97, 117, 163, 163, 203, 210, 242, 279, 285, 308, 383, 446, 453, 458, 477, 524, 537, 557, 584, 599, 624, 626, 705, 720, 747, 761, 825, 860, 874, 885, 936, 958, 974, 988, 1030, 1043, 1056, 1068, 1099, 1101, 1144, 1185, 1190, 1216, 1260, 1294, 1309, 1327, 1351, 1375, 1401, 1411, 1420, 1458, 1479, 1497, 1516, 1570, 1614, 1636, 1646, 1659, 1746, 3043, 3112, 3123, 3133, 3141, 3168, 3238, 3286, 3605
Zero-point energy: 5.378 eV
Entropy at 298.15 K (vibrations below 60 cm^-1 counted as 60): 571.2 J/(mol K)
Rotational constants (GHz): 0.742, 0.141, 0.121

28
Cc1cncc(NC(=O)c2cc(Cl)c(C(F)F)o2)c1 C12H9ClF2N2O2
C 0.1067 -4.8865 0.9881
C 0.7781 -3.5442 0.9980
C 2.0810 -3.4005 1.4653
N 2.7449 -2.2415 1.4757
C 2.1116 -1.1710 1.0154
C 0.8019 -1.2000 0.5300
N 0.2600 0.0158 0.0858
C -0.9875 0.2386 -0.4076
O -1.8599 -0.5969 -0.5538
C -1.2383 1.6476 -0.7800
C -2.3492 2.2316 -1.2969
C -2.0101 3.6072 -1.4479
Cl -3.0180 4.8433 -2.0535
C -0.7296 3.7570 -1.0157
C 0.1584 4.9378 -0.9270
F 0.5476 5.1444 0.3561
F 1.2885 4.7382 -1.6501
O -0.2430 2.5610 -0.6024
C 0.1212 -2.4129 0.5197
H -0.9601 -4.7913 1.1806
H 0.5364 -5.5429 1.7422
H 0.2269 -5.3692 0.0180
H 2.6164 -4.2587 1.8527
H 2.6613 -0.2354 1.0322
H 0.8646 0.8193 0.1474
H -3.2762 1.7433 -1.5345
H -0.3418 5.8322 -1.2925
H -0.8915 -2.4663 0.1544

**C=C[C@@H](CC)S/C=C/CF, C8H13FS**

Vibrational wavenumbers, cm⁻¹: 35, 46, 80, 96, 96, 116, 183, 215, 225, 270, 294, 316, 380, 402, 464, 503, 653, 781, 794, 807, 836, 900, 939, 959, 976, 1000, 1020, 1034, 1036, 1085, 1125, 1141, 1183, 1237, 1246, 1283, 1294, 1312, 1318, 1344, 1374, 1406, 1419, 1461, 1498, 1506, 1514, 1514, 1669, 1685, 3036, 3041, 3054, 3056, 3082, 3108, 3117, 3126, 3141, 3146, 3151, 3173, 3237
Zero-point energy: 5.241 eV
Entropy at 298.15 K (vibrations below 60 cm^-1 counted as 60): 467.8 J/(mol K)
Rotational constants (GHz): 2.188, 0.444, 0.403

23
C=C[C@@H](CC)S/C=C/CF C8H13FS
C -0.5732 2.1096 -0.7155
C -0.5002 0.8752 -1.2129
C -0.8462 -0.3579 -0.4485
C -1.8654 -1.2302 -1.1803
C -3.2154 -0.5407 -1.3179
S 0.6411 -1.3937 -0.2048
C 1.6377 -0.3171 0.7397
C 2.5780 -0.7425 1.5877
C 3.4966 0.2046 2.2723
F 3.3588 0.0923 3.6550
H -0.3082 2.9721 -1.3093
H -0.9093 2.2848 0.2985
H -0.1568 0.7152 -2.2301
H -1.2306 -0.0926 0.5382
H -1.9787 -2.1690 -0.6359
H -1.4670 -1.4808 -2.1662
H -3.9247 -1.1847 -1.8349
H -3.1288 0.3886 -1.8789
H -3.6299 -0.3015 -0.3385
H 1.4973 0.7426 0.5521
H 2.7116 -1.7987 1.7867
H 4.5410 -0.0105 2.0461
H 3.2727 1.2348 1.9975

**C=C[C@@H](CC)S/C=C\CF, C8H13FS**

Vibrational wavenumbers, cm⁻¹: 29, 52, 75, 90, 97, 110, 178, 218, 248, 293, 304, 316, 375, 459, 480, 587, 656, 704, 777, 783, 804, 899, 940, 959, 964, 1006, 1019, 1034, 1051, 1084, 1088, 1132, 1182, 1222, 1237, 1276, 1284, 1318, 1344, 1355, 1374, 1418, 1419, 1461, 1497, 1505, 1511, 1513, 1662, 1685, 3036, 3041, 3047, 3058, 3082, 3098, 3117, 3126, 3141, 3150, 3163, 3185, 3237
Zero-point energy: 5.241 eV
Entropy at 298.15 K (vibrations below 60 cm^-1 counted as 60): 466.4 J/(mol K)
Rotational constants (GHz): 2.238, 0.468, 0.415

23
C=C[C@@H](CC)S/C=C\CF C8H13FS
C 2.5456 -0.2429 0.6844
C 1.5883 0.6490 0.4301
C 0.1406 0.4229 0.7078
C -0.4720 1.5303 1.5642
C 0.1503 1.5948 2.9516
S -0.8079 0.3968 -0.8566
C -0.0992 -0.9974 -1.6382
C -0.7348 -1.7501 -2.5420
C -2.1436 -1.5483 -2.9720
~~~
There are some other states that ban gambling entirely, such as Wisconsin. Some of the states that have a limited offer of online gambling are Arizona, Florida, Colorado, Kansas, Louisiana, and Utah. Some provinces in Canada also allow online gambling.